Lebanon County Commissioners approved numerous items on Thursday, Sept. 5, including upcoming renovations to the county municipal building.
Civic Impact Reporting Project
North Cornwall Township supervisors begin review of 2025 draft budget
The North Cornwall Board of Supervisors began its review of the township’s newly drafted budget for 2025.
Annville Twp. commissioners vote to disband Annville Twp. Police Department
[simulation data, not part of this page]
/*
# Relaxed crystal structure (computed, ±0.7 kcal/mol per atom)

FeClO
Space group Pmmn (No. 59), 6 atoms in the conventional cell, origin choice 2
Cell: a = 3.274 Å, b = 3.774 Å, c = 7.838 Å
Fe ×2 at 0.2500 0.7500 0.6151; neighbours 4 O at 1.96–2.08 Å, 2 Cl at 2.36 Å
Cl ×2 at 0.7500 0.7500 0.8316; neighbours 2 Fe at 2.36 Å
O ×2 at 0.7500 0.7500 0.4519; neighbours 4 Fe at 1.96–2.08 Å
Volume 48.4 Å³ per formula unit, formation energy -99 kcal/mol


# Relaxed crystal structure (±3 kJ/mol per atom)

Fe7Sb10Cl8O18
Space group P-1 (No. 2), 43 atoms in the conventional cell
Cell: a = 9.606 Å, b = 9.808 Å, c = 9.864 Å, α = 72.72 °, β = 63.86 °, γ = 65.63 °
Fe ×2 at 0.8543 0.7070 0.7324; neighbours 3 O at 2.07–2.21 Å, 3 Cl at 2.46–2.61 Å
Fe ×2 at 0.4823 0.1374 0.3576; neighbours 4 O at 2.02–2.19 Å, 2 Cl at 2.46–2.82 Å
Fe ×2 at 0.1614 0.4134 0.5307; neighbours 4 O at 2.02–2.18 Å, 2 Cl at 2.59–2.62 Å
Fe ×1 at 0.5000 0.0000 0.0000; neighbours 2 O at 1.90 Å, 4 Cl at 2.55–2.74 Å
Sb ×2 at 0.1745 0.5186 0.9088; neighbours 3 O at 1.93–2.03 Å
Sb ×2 at 0.8413 0.8707 0.1288; neighbours 4 O at 2.00–2.16 Å
Sb ×2 at 0.5189 0.7639 0.3274; neighbours 3 O at 1.96–2.05 Å
Sb ×2 at 0.1670 0.0265 0.5758; neighbours 4 O at 1.99–2.22 Å
Sb ×2 at 0.2030 0.6544 0.2048; neighbours 3 O at 1.96–1.99 Å
Cl ×2 at 0.1409 0.6750 0.5602; neighbours 2 Fe at 2.46–2.59 Å
Cl ×2 at 0.4689 0.3904 0.3661; neighbours 2 Fe at 2.46–2.62 Å
Cl ×2 at 0.7748 0.9823 0.7789; neighbours 2 Fe at 2.55–2.61 Å
Cl ×2 at 0.5695 0.7281 0.9195; neighbours 3 Fe at 2.50–2.82 Å
O ×2 at 0.2330 0.2039 0.4446; neighbours 1 Sb at 1.99 Å, 3 Fe at 2.03–2.18 Å
O ×2 at 0.0597 0.3860 0.0869; neighbours 2 Sb at 2.03 Å, 1 Fe at 2.10 Å
O ×2 at 0.0989 0.5042 0.3416; neighbours 1 Sb at 1.96 Å, 3 Fe at 2.05–2.21 Å
O ×2 at 0.4338 0.9222 0.4533; neighbours 2 Sb at 1.96–2.22 Å, 2 Fe at 2.18 Å
O ×2 at 0.7614 0.7047 0.2948; neighbours 1 Fe at 2.02 Å, 2 Sb at 2.05 Å
O ×2 at 0.6044 0.9019 0.1444; neighbours 1 Fe at 1.90 Å, 2 Sb at 1.98–2.11 Å
O ×2 at 0.0069 0.1775 0.7427; neighbours 3 Sb at 1.97–2.16 Å
O ×2 at 0.1440 0.6526 0.0359; neighbours 2 Sb at 1.93–1.99 Å
O ×2 at 0.2748 0.9743 0.7292; neighbours 2 Sb at 2.00–2.03 Å, 1 Fe at 2.02 Å
Volume 752.4 Å³ per formula unit, formation energy -5946 kJ/mol
*/
(end of the data)
Following the merger between Annville Township and Plamyra Borough Police Departments, the Annville Township Police Department will be disbanded.
West Lebanon Twp. prohibits parking on 25th St.; discusses pensions, hiring
During West Lebanon Township's Board of Commissioners meeting on Sept. 3, the group prohibited parking on both sides of 25th Street, discussed pension plans for full-time municipal employees, and revisited policies for hiring township employees.
Traffic fatality at Bell & Evans plant spurs traffic pattern changes at nearby diner
Changes are being proposed at Bell & Evans’ Plant 2 to improve traffic safety following a 2023 truck/pedestrian fatality at that location.
Palmyra council hears report on local geology, discusses refuse company bids
-- simulation data --
<<<
Relaxed crystal structures (computed, ±0.7 kcal/mol per atom)

Mn2InO5
Space group Pbam (No. 55), 32 atoms in the conventional cell
Cell: a = 7.612 Å, b = 7.957 Å, c = 5.593 Å
Mn ×4 at 0.0000 0.5000 0.7562; neighbours 6 O at 1.86–1.92 Å, 1 Mn at 2.73 Å
Mn ×4 at 0.1052 0.8435 0.0000; neighbours 6 O at 1.87–2.63 Å
In ×4 at 0.1544 0.1454 0.5000; neighbours 8 O at 2.13–2.95 Å
O ×4 at 0.0000 0.0000 0.7627; neighbours 2 Mn at 1.99 Å, 2 In at 2.21 Å
O ×8 at 0.1410 0.6912 0.7506; neighbours 2 Mn at 1.86 Å, 2 In at 2.13–2.95 Å
O ×4 at 0.1430 0.4159 0.5000; neighbours 2 Mn at 1.92 Å, 2 In at 2.15–2.39 Å
O ×4 at 0.1295 0.3985 0.0000; neighbours 4 Mn at 1.87–2.63 Å
Volume 84.7 Å³ per formula unit, formation energy -357 kcal/mol

---

Mn11In25O48
Space group Cm (No. 8), 168 atoms in the conventional cell
Cell: a = 11.039 Å, b = 19.119 Å, c = 11.040 Å, β = 109.48 °
Mn ×4 at 0.8333 0.3332 0.4995; neighbours 4 O at 2.09 Å
Mn ×4 at 0.2082 0.3333 0.6248; neighbours 4 O at 2.09 Å
Mn ×4 at 0.7085 0.3333 0.1252; neighbours 4 O at 2.09 Å
Mn ×2 at 0.3329 0.5000 0.4996; neighbours 4 O at 2.09 Å
Mn ×2 at 0.8338 0.5000 0.0003; neighbours 4 O at 2.09 Å
Mn ×4 at 0.8333 0.1668 0.0005; neighbours 4 O at 2.09 Å
Mn ×2 at 0.2082 0.5000 0.1252; neighbours 4 O at 2.09 Å
In ×4 at 0.0194 0.0835 0.8140; neighbours 6 O at 2.16–2.21 Å
In ×4 at 0.7720 0.3323 0.8139; neighbours 6 O at 2.16–2.21 Å
In ×2 at 0.7083 0.5000 0.6250; neighbours 4 O at 2.08 Å
In ×4 at 0.0226 0.4158 0.8139; neighbours 6 O at 2.16–2.21 Å
In ×4 at 0.0194 0.0842 0.3109; neighbours 6 O at 2.16–2.21 Å
In ×4 at 0.0209 0.2498 0.8125; neighbours 6 O at 2.17 Å
In ×2 at 0.0225 0.5000 0.5614; neighbours 6 O at 2.16–2.21 Å
In ×2 at 0.5207 0.5000 0.0628; neighbours 6 O at 2.17 Å
In ×2 at 0.7719 0.5000 0.3107; neighbours 6 O at 2.16–2.21 Å
In ×2 at 0.2706 0.5000 0.8126; neighbours 6 O at 2.17 Å
In ×4 at 0.0194 0.1677 0.5614; neighbours 6 O at 2.16–2.21 Å
In ×4 at 0.0210 0.5835 0.3122; neighbours 6 O at 2.17 Å
In ×4 at 0.0208 0.2502 0.3123; neighbours 6 O at 2.17 Å
In ×4 at 0.2704 0.3332 0.3123; neighbours 6 O at 2.17 Å
In ×4 at 0.0210 0.3332 0.0628; neighbours 6 O at 2.17 Å
O ×2 at 0.6319 0.5000 0.9324; neighbours 1 Mn at 2.10 Å, 3 In at 2.17 Å
O ×4 at 0.6417 0.5888 0.6917; neighbours 4 In at 2.08–2.21 Å
O ×4 at 0.9013 0.2557 0.9333; neighbours 1 Mn at 2.09 Å, 3 In at 2.16 Å
O ×4 at 0.9002 0.4106 0.9319; neighbours 1 Mn at 2.10 Å, 3 In at 2.17 Å
O ×4 at 0.1325 0.3327 0.9333; neighbours 1 Mn at 2.09 Å, 3 In at 2.16 Å
O ×4 at 0.9002 0.3336 0.7013; neighbours 1 Mn at 2.10 Å, 3 In at 2.17 Å
O ×2 at 0.9083 0.5000 0.6916; neighbours 4 In at 2.08–2.21 Å
O ×2 at 0.6417 0.5000 0.4251; neighbours 4 In at 2.08–2.21 Å
O ×2 at 0.1402 0.5000 0.9231; neighbours 1 Mn at 2.10 Å, 3 In at 2.17 Å
O ×4 at 0.9102 0.1663 0.6920; neighbours 1 Mn at 2.10 Å, 3 In at 2.17 Å
O ×4 at 0.1415 0.1662 0.9231; neighbours 1 Mn at 2.10 Å, 3 In at 2.16 Å
O ×4 at 0.6413 0.5770 0.1929; neighbours 1 Mn at 2.10 Å, 3 In at 2.17 Å
O ×4 at 0.1405 0.5771 0.6920; neighbours 1 Mn at 2.10 Å, 3 In at 2.17 Å
O ×4 at 0.1414 0.2434 0.6920; neighbours 1 Mn at 2.10 Å, 3 In at 2.17 Å
O ×4 at 0.3996 0.4229 0.9337; neighbours 1 Mn at 2.09 Å, 3 In at 2.16 Å
O ×4 at 0.9001 0.5769 0.4332; neighbours 1 Mn at 2.10 Å, 3 In at 2.17 Å
O ×4 at 0.8999 0.2442 0.4322; neighbours 1 Mn at 2.09 Å, 3 In at 2.16 Å
O ×4 at 0.1318 0.1663 0.4333; neighbours 1 Mn at 2.10 Å, 3 In at 2.17 Å
O ×2 at 0.4010 0.5000 0.7015; neighbours 1 Mn at 2.10 Å, 3 In at 2.17 Å
>>>
The piece goes on here.
In Tuesday's meeting, the Palmyra Borough Council heard a report on the geological environment, which outlined areas at risk for sinkholes and discussed the received refuse and recycling company bids.
Heidelberg Township to re-advertise nuisance ordinance after adjustments
Heidelberg readvertised a nuisance ordinance Tuesday.
Commission meets to organize merger of N. Lebanon and N. Cornwall police forces
[a table of results, not part of this piece]
=====
## Relaxed crystal structure (calculated, machine-learned potential, ±0.03 eV/atom)

Li4VP2O9
Space group Pna2_1 (No. 33), 64 atoms in the conventional cell
Cell: a = 15.658 Å, b = 5.352 Å, c = 8.451 Å
Li ×4 at 0.6187 0.8321 0.4712; neighbours 4 O at 1.87–2.03 Å
Li ×4 at 0.5586 0.2160 0.3200; neighbours 5 O at 1.97–2.22 Å
Li ×4 at 0.6925 0.1867 0.8708; neighbours 4 O at 1.94–2.13 Å
Li ×4 at 0.6395 0.6584 0.7313; neighbours 4 O at 1.90–2.05 Å
V ×4 at 0.6203 0.6499 0.1036; neighbours 5 O at 1.61–1.99 Å
P ×4 at 0.5294 0.1670 0.6847; neighbours 4 O at 1.50–1.59 Å
P ×4 at 0.7285 0.3217 0.5176; neighbours 4 O at 1.49–1.59 Å
O ×4 at 0.5048 0.7341 0.0224; neighbours 1 P at 1.56 Å, 1 V at 1.99 Å, 1 Li at 2.00 Å
O ×4 at 0.5537 0.8937 0.6748; neighbours 1 P at 1.51 Å, 3 Li at 1.90–2.22 Å
O ×4 at 0.5954 0.3308 0.7616; neighbours 1 P at 1.50 Å, 2 Li at 1.90–1.94 Å
O ×4 at 0.5587 0.8117 0.2774; neighbours 1 P at 1.59 Å, 2 Li at 1.89–2.19 Å, 1 V at 1.96 Å
O ×4 at 0.6194 0.3502 0.1156; neighbours 1 V at 1.61 Å, 1 Li at 2.10 Å
O ×4 at 0.6834 0.8006 0.9242; neighbours 1 P at 1.59 Å, 2 Li at 1.93–2.12 Å, 1 V at 1.98 Å
O ×4 at 0.6630 0.1548 0.4444; neighbours 1 P at 1.49 Å, 2 Li at 1.87–1.97 Å
O ×4 at 0.7037 0.5957 0.5234; neighbours 1 P at 1.52 Å, 3 Li at 1.89–2.13 Å
O ×4 at 0.7368 0.7313 0.1812; neighbours 1 P at 1.56 Å, 1 Li at 1.96 Å, 1 V at 1.99 Å
Volume 177.0 Å³ per formula unit, formation energy -2.586 eV/atom

## Relaxed crystal structures (±0.05 eV per atom)

### CeCo3Cu2
Space group P6/mmm (No. 191), 6 atoms in the conventional cell
Cell: a = 4.954 Å, c = 4.092 Å
Ce ×1 at 0.0000 0.0000 0.0000; neighbours 6 Cu at 2.86 Å, 12 Co at 3.21 Å, 8 Ce at 4.09–4.95 Å
Co ×3 at 0.5000 0.0000 0.5000; neighbours 4 Co at 2.48 Å, 4 Cu at 2.50 Å, 4 Ce at 3.21 Å
Cu ×2 at 0.3333 0.6667 0.0000; neighbours 6 Co at 2.50 Å, 3 Cu at 2.86 Å, 3 Ce at 2.86 Å
Volume 87.0 Å³ per formula unit, formation energy -0.57 eV per formula unit

### Y2SiO5
Space group P2_1/c (No. 14), 32 atoms in the conventional cell
Cell: a = 9.010 Å, b = 6.846 Å, c = 6.659 Å, β = 106.18 °
Y ×4 at 0.3766 0.3611 0.0628; neighbours 9 O at 2.24–3.12 Å
Y ×4 at 0.9741 0.8746 0.2669; neighbours 7 O at 2.22–2.50 Å
Si ×4 at 0.3000 0.5880 0.5280; neighbours 4 O at 1.59–1.65 Å
O ×4 at 0.1138 0.1190 0.4403; neighbours 4 Y at 2.22–2.30 Å
O ×4 at 0.1152 0.8658 0.9930; neighbours 1 Si at 1.65 Å, 3 Y at 2.35–2.50 Å
O ×4 at 0.2918 0.4273 0.3410; neighbours 1 Si at 1.65 Å, 3 Y at 2.24–2.46 Å
O ×4 at 0.6046 0.2818 0.9799; neighbours 1 Si at 1.59 Å, 3 Y at 2.34–3.12 Å
O ×4 at 0.6230 0.9516 0.7711; neighbours 1 Si at 1.62 Å, 3 Y at 2.31–2.60 Å
Volume 98.6 Å³ per formula unit, formation energy -30.28 eV per formula unit

### TbC2
Space group Immm (No. 71), 6 atoms in the conventional cell
Cell: a = 3.688 Å, b = 4.707 Å, c = 5.026 Å
Tb ×2 at 0.5000 0.5000 0.5000; neighbours 8 C at 2.51–2.59 Å, 12 Tb at 3.69–4.71 Å
C ×4 at 0.0000 0.1374 0.5000; neighbours 1 C at 1.29 Å, 4 Tb at 2.51–2.59 Å
Volume 43.6 Å³ per formula unit, formation energy -0.75 eV per formula unit

### DyCo2Ge2
Space group I4/mmm (No. 139), 10 atoms in the conventional cell
Cell: a = 3.940 Å, c = 10.066 Å
Dy ×2 at 0.5000 0.5000 0.5000; neighbours 10 Ge at 3.06–3.76 Å, 8 Co at 3.20 Å, 4 Dy at 3.94 Å
Co ×4 at 0.5000 0.0000 0.2500; neighbours 4 Ge at 2.33 Å, 4 Co at 2.79 Å, 4 Dy at 3.20 Å
Ge ×4 at 0.5000 0.5000 0.1264; neighbours 4 Co at 2.33 Å, 1 Ge at 2.54 Å, 5 Dy at 3.06–3.76 Å
Volume 78.1 Å³ per formula unit, formation energy -3.44 eV per formula unit
=====
The Lebanon County Regional Police Commission met on Aug. 27, the first of several planned meetings, to work out the details of the merger of the North Lebanon and North Cornwall police departments, scheduled to go live in January.
North Lebanon appoints resident Rick Blouch to Regional Police Commission
The North Lebanon Township Board of Supervisors unanimously agreed to appoint resident Richard Blouch to the Regional Police Commission at its meeting Monday, in addition to supervisors Gary Heisey and Ardy Snook.
County Commissioners provide hotel tax grants, settle human relations complaint
Lebanon County Commissioners check-in on hotel tax grant applications and agree to settle a human relations complaint during their latest public meeting on Thursday, Aug. 15.
South Annville supervisors approve Wynfield 4-lot subdivision plans
Board moves to provide monetary assistance to Garman Builders to widen Reigerts Lane.
COLA proposes recalculated surchage for treating high strength waste
The City of Lebanon Authority is looking to change how it charges industries that contribute higher concentrations of organic and inorganic matter into the waste stream than domestic or residential users.
Palmyra Borough Council approves financial security reduction in close vote
Palmyra Borough Council approves reduction in financial security for East Ridge Road Melrose Development project and PennDOT winter maintenance agreement for 2025-2030.
Myerstown council hears rental concerns, advances plans for 2025 carnival
The Myerstown Borough Council heard resident concerns about a property being rented short-term at its monthly meeting Tuesday.
South Londonderry Township supervisors approve three new ordinances
The approved ordinances include the open burn ordinance, solid waste reduction and recyclable materials ordinance, and disposal of solid waste ordinance.